The Washington Post reports today on the growing number of school districts nationwide going away from letter grading as marks of achievement or learning.
“A grade should represent learning, not behavior,” said Nick Hoover, principal of Cantwell’s Bridge Middle School in the Appoquinimink District in Delaware, which is just starting an overhaul of its own policies. “Look at someone who gets a B. It could be an A student who turned in work late, or a student who averages out at 88 percent in academic work but turns in work on time. That grade doesn’t really represent how much that student has learned.” He added, “We still want to report behavior” — meaning punctuality and other parts of performance — but said it shouldn’t shape how a student is judged on a transcript.
The concept aligns with colleges and universities moving away from standardized testing as a predictive model of college readiness and the growing number of states looking to underwrite career and technical training for a population increasingly hesitant about or hindered from going to college.
-- a data listing --
~~~
Conformers of COC(=O)[C@H]1CCN[C@H]1C(=O)Oc1nnsc1CCOCN, computed (isolated molecules, atoms numbered as in the SMILES, hydrogens last, from a machine-learned potential, ±0.4 kJ/mol):

conformer: shape | energy above the lowest (kJ/mol)
1: C1-O2-C3-O4 0°; O2-C3-C5-C6 78°; N8-C9-C10-O11 -21°; C9-C10-O12-C13 173°; C10-O12-C13-N14 -122° | 0.00
2: C1-O2-C3-O4 0°; O2-C3-C5-C6 -63°; N8-C9-C10-O11 9°; C9-C10-O12-C13 -179°; C10-O12-C13-N14 103° | 4.64
3: C1-O2-C3-O4 -4°; O2-C3-C5-C6 -74°; N8-C9-C10-O11 -20°; C9-C10-O12-C13 158°; C10-O12-C13-N14 -76° | 7.87
4: C1-O2-C3-O4 -4°; O2-C3-C5-C6 -164°; N8-C9-C10-O11 -82°; C9-C10-O12-C13 173°; C10-O12-C13-N14 -69°; hydrogen bond N22-H···O4 2.17 Å | 10.44
5: C1-O2-C3-O4 -3°; O2-C3-C5-C6 13°; N8-C9-C10-O11 17°; C9-C10-O12-C13 168°; C10-O12-C13-N14 -97°; hydrogen bond N22-H···O4 2.22 Å | 10.70
~~~
While test scores, grades, attendance, or class participation aren’t indicators of intelligence or learning, they are great tools for governments who need numbers and stats to justify spending or budget cuts. They are helpful for districts looking to boast about how public education performance is a quality of life metric to invite high earners to relocate to specific cities and counties and for businesses to follow suit.
But abandoning grades also encourages a merit-based system to increase its stealth in finding talent and validating that talent through data-based consensus. Policies like this will only drive students from more affluent homes to private schools where grades are being used, which will change the chemistry and calculus for how selective institutions determine who gets in and who doesn’t. That still leaves students from low-earning homes and under-resourced districts without a chance to compete: see the struggles of the University of Texas and its merit-based admissions programming.
Unrelated to the text above, a table of results:
~~~
Calculated positions (Å), a relaxed molecule. Atoms in no particular order

{"atoms": ["H", "H", "H", "C", "H", "H", "C", "O", "C", "O", "H", "O", "C", "O", "H", "H", "C", "H", "C", "O", "H"],
 "positions": [[1.659, 1.752, 3.089], [-1.332, -1.616, -2.635], [0.612, -1.698, -0.291], [2.136, 2.13, 2.187], [2.057, 3.213, 2.187], [-2.017, 0.648, -1.811], [-0.152, -2.16, -0.919], [-1.13, -2.805, -0.121], [-0.758, -1.119, -1.853], [-0.967, -0.077, 1.161], [3.175, 1.821, 2.164], [0.221, 2.178, 0.87], [-1.053, 0.43, 0.08], [-0.5, 1.641, -0.243], [-1.293, -2.234, 0.636], [0.05, -0.563, -2.33], [1.439, 1.547, 0.997], [0.332, -2.935, -1.512], [-1.709, -0.148, -1.137], [1.819, 0.68, 0.273], [-2.589, -0.685, -0.792]]}

SMILES: CC(=O)OOC(=O)CCCO
~~~
It also gives power to the idea of companies, especially in tech, looking to skip school training altogether and using their resources to train future workers. From the Brookings Institute:
Unrelated to the page above, numbers from a calculation:
/*
Computed conformers of CNCO[C@@]1(O[C@@H]2Cc3nncc(F)c3[C@@H]2C(C)C)CS[C@H](C)N1 (gas phase, atoms numbered as in the SMILES, hydrogens last, ±0.4 kJ/mol)

conformer  shape                                                                                                                       ΔE (kJ/mol)
1          C1-N2-C3-O4 62°; N2-C3-O4-C5 175°; C3-O4-C5-O6 58°; O4-C5-O6-C7 79°; C5-O6-C7-C8 -70°                                       0.00
2          C1-N2-C3-O4 -176°; N2-C3-O4-C5 71°; C3-O4-C5-O6 50°; O4-C5-O6-C7 -172°; C5-O6-C7-C8 -144°; hydrogen bond N24-H···N2 2.18 Å  3.52
3          C1-N2-C3-O4 -180°; N2-C3-O4-C5 118°; C3-O4-C5-O6 -55°; O4-C5-O6-C7 -59°; C5-O6-C7-C8 -102°                                  7.15
4          C1-N2-C3-O4 56°; N2-C3-O4-C5 88°; C3-O4-C5-O6 57°; O4-C5-O6-C7 82°; C5-O6-C7-C8 -63°                                        9.58
5          C1-N2-C3-O4 -71°; N2-C3-O4-C5 -80°; C3-O4-C5-O6 -50°; O4-C5-O6-C7 -165°; C5-O6-C7-C8 -141°                                  13.67

-----

**Computed enthalpies of isomers (isolated molecules, 298.15 K, from a machine-learned potential, ±0.3 kcal/mol)**

C14H25N:

| isomer | enthalpy above the lowest of these (kcal/mol) |
| --- | --- |
| C1CC[C@H]2[C@H](C1)CCN[C@H]1CCCC[C@H]21 | 0.0 |
| C1CC[C@H]2[C@H](C1)CCN[C@H]1CCCC[C@@H]21 | 1.1 |
| C1CC[C@H]2[C@@H](C1)CCN[C@H]1CCCC[C@H]21 | 2.2 |
| C1CC[C@H]2[C@@H](C1)CCN[C@H]1CCCC[C@@H]21 | 7.2 |

C8H16N6O3Si:

| isomer | enthalpy above the lowest of these (kcal/mol) |
| --- | --- |
| CCOC[Si@](C)(Oc1nnon1)[C@@](C)(C#N)NN | 0.0 |
| CCOC[Si@](C)(Oc1nnon1)[C@](C)(C#N)NN | 0.8 |
*/
The page goes on here.
In setting out the reasons for State involvement in public education, however, similar imperatives can be identified, suggesting there may be space for collaborative alignment. While corporations are concerned with workforce training, States also have an interest in attracting corporate investment based on an educated population. The capitalization of education by the technology sector has parallels to the capitalization of public schooling in providing a taxpaying and compliant citizenry in the 19th century—a half century before Lowe’s concern with educating new democratic masters, the British had sponsored the schooling of an administrative class of colonial subjects through the East India Company’s General Committee on Public Instruction (see David Lundie’s forthcoming book, School Leadership: Between Community and the State, London: Palgrave Macmillan).
Society is learning that grades are designed to separate the haves from the have-nots and wants to right the wrongs of the past. But is the system so broken that even attempting to fix it poses more significant problems than the disrepair itself?